== Request ==
Give each line further down that contains "atoms".

== Material ==
=====
# Relaxed crystal structure (calculated, ±0.7 kcal/mol per atom)

Li4Ni3O2F6
Space group P-1 (No. 2), 15 atoms in the conventional cell
Cell: a = 5.042 Å, b = 5.064 Å, c = 5.797 Å, α = 89.48 °, β = 72.78 °, γ = 80.02 °
Li ×2 at 0.9857 0.7294 0.6236
Li ×2 at 0.9907 0.7641 0.1369
Ni ×1 at 0.5000 0.0000 0.5000
Ni ×2 at 0.5029 0.5013 0.2599
O ×2 at 0.7319 0.6385 0.4414
F ×2 at 0.2403 0.8695 0.3240
F ×2 at 0.7758 0.1347 0.1923
F ×2 at 0.7524 0.5954 0.9344
Volume 139.1 Å³ per formula unit, formation energy -829 kcal/mol
=====

== Reply ==
Space group P-1 (No. 2), 15 atoms in the conventional cell